== Task ==
Write out the line further on that has "P6_3/mmc, 57.0".

== Data ==
<<<
Polymorphs of NbRh (computed, ±7 meV/atom)

A) P4/mmm, 30.9 Å³ per formula unit, energy above the lowest 0 meV/atom
   Nb: 8 Rh at 2.77 Å, 10 Nb at 2.84–4.02 Å
   Rh: 8 Nb at 2.77 Å, 4 Rh at 2.84 Å

B) P2/m, 30.9 Å³ per formula unit, energy above the lowest 10 meV/atom
   Nb: 8 Rh at 2.73–2.84 Å, 10 Nb at 2.83–4.09 Å
   Nb: 8 Rh at 2.75–2.80 Å, 10 Nb at 2.83–4.05 Å
   Rh: 8 Nb at 2.75–2.80 Å, 4 Rh at 2.83–2.86 Å
   Rh: 8 Nb at 2.73–2.84 Å, 4 Rh at 2.83–2.91 Å

C) Pmma, 30.9 Å³ per formula unit, energy above the lowest 4 meV/atom
   Nb: 8 Rh at 2.74–2.83 Å, 10 Nb at 2.84–4.05 Å
   Nb: 8 Rh at 2.74–2.79 Å, 10 Nb at 2.83–4.05 Å
   Rh: 8 Nb at 2.74–2.83 Å, 4 Rh at 2.84–2.87 Å
   Rh: 8 Nb at 2.75–2.79 Å, 4 Rh at 2.80–2.87 Å

D) P2_1/m, 31.2 Å³ per formula unit, energy above the lowest 7 meV/atom
   Nb: 8 Rh at 2.63–3.11 Å, 8 Nb at 2.81–3.78 Å
   Rh: 8 Nb at 2.63–3.11 Å, 4 Rh at 2.81–2.89 Å

Polymorphs of NbRh2

a) Pm, 44.4 Å³ per formula unit, relative energy 0 meV/atom; a = 4.735 Å, b = 2.807 Å, c = 6.919 Å, β = 105.0 °
   Nb (0.266, 0.500, 0.347): 10 Rh at 2.66–3.78 Å, 4 Nb at 2.81–3.76 Å
   Nb (0.522, 0.500, 0.985): 9 Rh at 2.64–2.81 Å, 4 Nb at 2.81–3.76 Å
   Rh (0.756, 0.000, 0.329): 6 Nb at 2.74–2.77 Å, 6 Rh at 2.75–2.82 Å
   Rh (0.212, 0.000, 0.668): 8 Rh at 2.69–2.81 Å, 4 Nb at 2.69 Å
   Rh (0.019, 0.000, 0.007): 6 Nb at 2.71–2.81 Å, 6 Rh at 2.73–2.82 Å
   Rh (0.725, 0.500, 0.664): 3 Nb at 2.64–3.78 Å, 10 Rh at 2.69–2.81 Å

b) P2/m, 44.3 Å³ per formula unit, relative energy 37 meV/atom; a = 4.758 Å, b = 2.775 Å, c = 6.855 Å, β = 101.9 °
   Nb (0.761, 0.000, 0.327): 9 Rh at 2.71–2.76 Å, 6 Nb at 2.77–4.04 Å
   Rh (0.265, 0.500, 0.333): 6 Nb at 2.74–2.76 Å, 6 Rh at 2.74–2.85 Å
   Rh (0.500, 0.500, 0.000): 4 Nb at 2.71 Å, 8 Rh at 2.74–2.77 Å
   Rh (0.000, 0.000, 0.000): 2 Nb at 2.71 Å, 10 Rh at 2.75–2.77 Å

Polymorphs of NbRh3 (±3 kJ/mol)

A) P6_3/mmc, 57.1 Å³ per formula unit, relative energy 3.2 kJ/mol
   Nb: 12 Rh at 2.72–2.74 Å, 6 Nb at 3.85 Å
   Rh: 8 Rh at 2.69–2.78 Å, 4 Nb at 2.72–2.74 Å

B) P6_3/mmc, 57.0 Å³ per formula unit, relative energy 0.0 kJ/mol
   Nb: 12 Rh at 2.72 Å, 6 Nb at 3.81 Å
   Nb: 12 Rh at 2.69–2.77 Å, 6 Nb at 3.81–3.93 Å
   Rh: 8 Rh at 2.67–2.79 Å, 4 Nb at 2.69–2.73 Å
   Rh: 8 Rh at 2.70–2.74 Å, 4 Nb at 2.72–2.77 Å

C) Pm-3m, 57.0 Å³ per formula unit, relative energy 1.5 kJ/mol
   Nb: 12 Rh at 2.72 Å, 6 Nb at 3.85 Å
   Rh: 8 Rh at 2.72 Å, 4 Nb at 2.72 Å

Polymorphs of NbRu (±7 meV/atom)

A) Pm-3m, 31.2 Å³ per formula unit, energy above the lowest 19 meV/atom
   Nb: 8 Ru at 2.73 Å, 6 Nb at 3.15 Å
   Ru: 8 Nb at 2.73 Å, 6 Ru at 3.15 Å
B) Cmmm, 31.1 Å³ per formula unit, energy above the lowest 136 meV/atom
   Nb: 8 Ru at 2.66–3.12 Å, 6 Nb at 2.80–3.21 Å
   Ru: 8 Nb at 2.66–3.12 Å, 6 Ru at 2.80–3.21 Å
C) P4/mmm, 31.2 Å³ per formula unit, energy above the lowest 0 meV/atom
   Nb: 8 Ru at 2.73 Å, 6 Nb at 3.04–3.38 Å
   Ru: 8 Nb at 2.73 Å, 6 Ru at 3.04–3.38 Å

-----

## Average voltages against Li, lowest structures at 0 K (computed, ±0.13 V)

CuPO4: step LiCuPO4 to Li2CuPO4; Li per unit of it 1 to 2; voltage against Li metal 3.19 V. CuP2O6: step CuP2O6 to LiCuP2O6; Li per unit of it 0 to 1; voltage against Li metal 3.02 V.

* * *

## Average voltages against Li, lowest structures at 0 K (±0.16 V)
>>>

== Answer ==
B) P6_3/mmc, 57.0 Å³ per formula unit, relative energy 0.0 kJ/mol